<<<
## Crystal structures (computed, from a machine-learned potential, ±0.7 kcal/mol per atom)

### Li3FeVP4O14
Space group P1 (No. 1), 23 atoms in the conventional cell
Cell: a = 4.912 Å, b = 6.966 Å, c = 8.136 Å, α = 90.28 °, β = 90.45 °, γ = 108.85 °
Li ×1 at 0.1651 0.6631 0.1452; neighbours 4 O at 1.90–2.03 Å
Li ×1 at 0.2836 0.0957 0.8370; neighbours 4 O at 1.89–2.08 Å
Li ×1 at 0.8247 0.3420 0.6431; neighbours 4 O at 1.95–2.10 Å
V ×1 at 0.2120 0.7245 0.4957; neighbours 6 O at 1.96–2.06 Å
Fe ×1 at 0.7979 0.2754 0.0132; neighbours 6 O at 1.98–2.23 Å
P ×1 at 0.3971 0.5260 0.8185; neighbours 4 O at 1.50–1.60 Å
P ×1 at 0.2161 0.0813 0.2168; neighbours 4 O at 1.49–1.61 Å
P ×1 at 0.7955 0.9135 0.7050; neighbours 4 O at 1.49–1.60 Å
P ×1 at 0.5965 0.4780 0.3206; neighbours 4 O at 1.50–1.60 Å
O ×1 at 0.0796 0.8765 0.6702; neighbours 1 P at 1.53 Å, 1 V at 2.00 Å, 1 Li at 2.04 Å
O ×1 at 0.1495 0.8815 0.3077; neighbours 1 P at 1.52 Å, 1 V at 1.96 Å, 1 Li at 2.03 Å
O ×1 at 0.2018 0.5029 0.9629; neighbours 1 P at 1.50 Å, 1 Li at 1.90 Å, 1 Fe at 2.15 Å
O ×1 at 0.2332 0.5188 0.6573; neighbours 1 P at 1.53 Å, 1 V at 1.98 Å, 1 Li at 1.99 Å
O ×1 at 0.3716 0.5853 0.3260; neighbours 1 P at 1.52 Å, 1 Li at 1.96 Å, 1 V at 1.99 Å
O ×1 at 0.6083 0.9063 0.5578; neighbours 1 P at 1.49 Å, 1 V at 2.01 Å
O ×1 at 0.6282 0.7471 0.8354; neighbours 2 P at 1.60 Å
O ×1 at 0.4281 0.2414 0.3416; neighbours 2 P at 1.60 Å
O ×1 at 0.3774 0.0720 0.0595; neighbours 1 P at 1.52 Å, 1 Li at 1.89 Å, 1 Fe at 2.13 Å
O ×1 at 0.5581 0.3724 0.8133; neighbours 1 P at 1.52 Å, 2 Li at 1.97 Å, 1 Fe at 2.23 Å
O ×1 at 0.7517 0.5083 0.1592; neighbours 1 P at 1.50 Å, 1 Li at 1.97 Å, 1 Fe at 2.08 Å
O ×1 at 0.7996 0.5262 0.4684; neighbours 1 P at 1.52 Å, 1 Li at 1.95 Å, 1 V at 2.06 Å
O ×1 at 0.8749 0.1146 0.7973; neighbours 1 P at 1.52 Å, 2 Li at 2.08–2.10 Å, 1 Fe at 2.18 Å
O ×1 at 0.9553 0.1429 0.1879; neighbours 1 P at 1.49 Å, 1 Fe at 1.98 Å
Volume 263.5 Å³ per formula unit, formation energy −1343 kcal/mol

---

### Li4Fe5WP6O24
Space group P1 (No. 1), 40 atoms in the conventional cell
Cell: a = 8.131 Å, b = 8.397 Å, c = 8.550 Å, α = 119.23 °, β = 90.89 °, γ = 115.41 °
Li ×1 at 0.7567 0.8975 0.6320; neighbours 5 O at 1.96–2.24 Å
Li ×1 at 0.1809 0.1327 0.3962; neighbours 4 O at 1.92–2.12 Å
Li ×1 at 0.2466 0.5269 0.1113; neighbours 4 O at 1.93–2.00 Å
Li ×1 at 0.1991 0.8232 0.7131; neighbours 4 O at 1.92–2.18 Å
Fe ×1 at 0.9186 0.8524 0.9631; neighbours 5 O at 2.00–2.19 Å
Fe ×1 at 0.9624 0.3345 0.6909; neighbours 5 O at 1.98–2.39 Å
Fe ×1 at 0.5036 0.0118 0.4908; neighbours 6 O at 2.03–2.41 Å
Fe ×1 at 0.5199 0.6930 0.8464; neighbours 6 O at 2.03–2.52 Å
Fe ×1 at 0.9877 0.6423 0.3248; neighbours 5 O at 1.99–2.49 Å
P ×1 at 0.7287 0.4689 0.5494; neighbours 4 O at 1.52–1.54 Å
P ×1 at 0.7464 0.7791 0.2466; neighbours 4 O at 1.52–1.55 Å
P ×1 at 0.7924 0.1945 0.9601; neighbours 4 O at 1.53–1.55 Å
P ×1 at 0.2269 0.8143 0.0400; neighbours 4 O at 1.51–1.59 Å
P ×1 at 0.2624 0.2264 0.7587; neighbours 4 O at 1.52–1.58 Å
P ×1 at 0.3032 0.5557 0.4640; neighbours 4 O at 1.52–1.57 Å
W ×1 at 0.4520 0.2784 0.1341; neighbours 6 O at 1.97–2.13 Å
O ×1 at 0.9607 0.8683 0.3166; neighbours 1 P at 1.54 Å, 1 Li at 1.92 Å, 1 Fe at 2.04 Å
O ×1 at 0.9763 0.4020 0.0923; neighbours 1 P at 1.53 Å, 1 Li at 1.95 Å, 1 Fe at 1.99 Å
O ×1 at 0.9041 0.6394 0.5453; neighbours 1 P at 1.54 Å, 1 Fe at 2.02 Å, 1 Li at 2.18 Å
O ×1 at 0.6975 0.5756 0.7402; neighbours 1 P at 1.52 Å, 2 Fe at 2.06 Å
>>>

Count the lines further up that hold "atoms".

2